sabotagers... are real



  • PrizePopple
    PrizePopple Posts: 3,133 Member
    Ok I was venting. She is a lovely friend. I have moved on, maybe everyone else can too.

    Here's hoping she wanders by MFP and sees this thread.


    I give this thread at least another 8-10 hours and no less than a dozen cat gifs before it rides off into the sunset.

  • astroophys
    astroophys Posts: 175 Member
    Ok I was venting. She is a lovely friend. I have moved on, maybe everyone else can too.

    Well, when you vent on a public forum visited by (from what I can guess) thousands of people, expect responses.
  • jazzie_red
    jazzie_red Posts: 180 Member
    I had to get rid of a friend who did this.

    I told her my doctor told me to lose the wieght. I needed to get the weight off due to a bad liver test. So I decided to fastest way to cut calories was to stop drinking them. I told her I was forgoing soda, and drinking water. So what would she do: Show up to my house with a one liter of coke. Every single time. She would do this kind of stuff, like putting snacks in my face when I would go to her home. specifically for me. I am an inpulse eater and I cannot be around food like that. I know not to keep a plate of something next to me, because I will eat it and next thing you know, the plate is empty. When I would tell her I no thank you, she would get upset and say: I think you should eat what you want. (Yes, she was very overwieght. But she was pear, I am an apple, and it's much much worse to carry weight in your midsection.)

    It hurts, but my health comes first.
  • ell_23
    ell_23 Posts: 103
    I know how you feel.

    I have a close friend who I like and care about a lot. But if there's one thing that might make me snap at her in the near future is her sabotage.

    She's a very small girl herself. She isn't ill but she does have a little obsession with food and staying thin. When she gained 4 pounds at university she started calling herself fat, saying she felt disgusting (fair enough) but she also felt like she was "so big". She went from 112 to 116 pounds.

    She's noticed me starting to lose weight, and she seems to try to subtly do everything she can to stop me from losing more weight. My other friend has noticed too, and believes that she is starting to panic that someone else will get down to the same weight as her. She wants to be the thinnest. Like I said, she seems to have a little issue with weight but nothing serious I don't think…

    She tries to persuade me I hardly eat anything and that she eats so much more than me. Or sometimes when I've eaten chocolate and crap and feel guilty she won't just reassure me that one day is fine to cheat like most people would, she will try to convince me that it's fine to do that every day as I barely eat anything anyway (this is, by the way, not true - I always eat 1250-1500 calories per day of substantial meals 3 times a day!).

    She then constantly tells me that I'm "tiny" and "if you lose more weight there will be nothing to you". This is also very untrue. And once when she said this in front of this same other friend we share, the other friend said "well, that's not really true…". I wasn't offended, she didn't say it in a mean way, she was just pointing out the obvious and sort of saying 'why are you saying that when it's blatantly not true?'. I almost find it an insult when people give you compliments that are untrue.

    She even said "your legs are thinner than mine now!". By this point of that particular day, I'd had enough. So I got up, went over to and sat down next to her, and put my leg against hers. While my thighs are about 20-21 inches, hers were quite literally and quite obviously about 17 inches. I said "see? can you stop saying I'm smaller than you please" and she went quiet and mumbled something about how she had longer legs so they only appeared thinner - ridiculous. We think she's trying desperately to stop me from losing any more weight.

    And it's quite sad, and I feel for her that she panics so much over weight and thinness and her friends being thinner than her, but at the same time it's almost getting on my last nerve. I like compliments, but not when they are made up and quite obviously exaggerated. It's a bit embarrassing and I almost find it insulting.
  • quietattheback
    quietattheback Posts: 84 Member
    Ok I was venting. She is a lovely friend. I have moved on, maybe everyone else can too.

    Here's hoping she wanders by MFP and sees this thread.

    Wtf... I am not scared of her and I never say anything I would be afraid to say to someone's face! Unlike you I don't hide behind cartoons... don't bother replying I have hit the ignore button on you.
  • lexluv101
    She is trying to trip the diet up - semantics about terminology others are raising here aside. That would bug me if she was trying THAT hard. Guess she doesn't want you to self-improve. A shame but there are so many like that out there.
  • freshstart180213
    freshstart180213 Posts: 170 Member
    Apologies as prob someone already said this but it sounds like typical female crap and exactly the reason my friends were always male she is comfortable with u being the fat friend it makes her feel attractive next to you thats why she sabotaged u complete insecurity on her part if lose the weight then u make take the attention off of her

    my advice decide how good a friend she is if she is worth it keep her if not then move on but be prepared on your journey as u reach your target she may dump u as u dont serve the comfortable purpose she had for u in which case her loss stick to your guns losing weight is so worth it lately my nsv have been fitting in smaller clothes and nothing beats that feeling
  • kgeyser
    kgeyser Posts: 22,505 Member
    Ok I was venting. She is a lovely friend. I have moved on, maybe everyone else can too.

    Here's hoping she wanders by MFP and sees this thread.

    Wtf... I am not scared of her and I never say anything I would be afraid to say to someone's face! Unlike you I don't hide behind cartoons... don't bother replying I have hit the ignore button on you.

-- a data listing --
=====
## Relaxed crystal structures (computed, from a machine-learned potential, ±0.7 kcal/mol per atom)

WTeO6
Space group P2_1/c (No. 14), 16 atoms in the conventional cell
Cell: a = 5.047 Å, b = 5.225 Å, c = 8.855 Å, β = 124.74 °
Te ×2; neighbours 6 O at 1.89 Å
W ×2; neighbours 6 O at 1.89 Å
O ×4; neighbours 1 W at 1.89 Å, 1 Te at 1.89 Å
O ×4; neighbours 1 Te at 1.89 Å, 1 W at 1.89 Å
O ×4; neighbours 1 Te at 1.89 Å, 1 W at 1.90 Å
Volume 96.0 Å³ per formula unit, formation energy -286 kcal/mol

---

W2TeO8
Space group P1 (No. 1), 11 atoms in the conventional cell
Cell: a = 5.040 Å, b = 5.634 Å, c = 6.274 Å, α = 69.12 °, β = 70.24 °, γ = 89.72 °
Te ×1; neighbours 4 O at 1.91–2.14 Å
W ×1; neighbours 6 O at 1.71–2.24 Å
W ×1; neighbours 6 O at 1.71–2.29 Å
O ×1; neighbours 1 W at 1.82 Å, 1 Te at 2.08 Å
O ×1; neighbours 1 W at 1.71 Å
O ×1; neighbours 1 Te at 1.91 Å, 2 W at 2.12–2.18 Å
O ×1; neighbours 2 W at 1.78–2.24 Å
O ×1; neighbours 1 Te at 1.91 Å, 1 W at 1.93 Å
O ×1; neighbours 1 W at 1.71 Å
O ×1; neighbours 2 W at 1.89–1.95 Å
O ×1; neighbours 2 W at 1.95–2.29 Å, 1 Te at 2.14 Å
Volume 155.3 Å³ per formula unit, formation energy -456 kcal/mol

---

W5Te3O18
Space group C2 (No. 5), 104 atoms in the conventional cell
Cell: a = 15.283 Å, b = 9.400 Å, c = 11.799 Å, β = 92.04 °
Te ×4; neighbours 2 O at 1.93–1.99 Å
Te ×4; neighbours 2 O at 1.94–1.98 Å, 1 W at 2.82 Å
Te ×4; neighbours 2 O at 1.92–2.27 Å
W ×4; neighbours 6 O at 1.70–2.27 Å
W ×4; neighbours 6 O at 1.70–2.35 Å
W ×4; neighbours 6 O at 1.77–2.21 Å
W ×4; neighbours 6 O at 1.78–2.08 Å
W ×2; neighbours 6 O at 1.90–2.04 Å, 2 Te at 2.82 Å
W ×2; neighbours 6 O at 1.76–2.20 Å
O ×4; neighbours 1 W at 1.70 Å
O ×4; neighbours 2 W at 1.82–2.27 Å
O ×4; neighbours 2 W at 1.77–2.20 Å
O ×4; neighbours 2 W at 1.86–1.92 Å
O ×4; neighbours 1 W at 1.78 Å, 1 Te at 2.27 Å
O ×4; neighbours 1 Te at 1.94 Å, 1 W at 2.02 Å
O ×4; neighbours 1 W at 1.76 Å
O ×4; neighbours 2 W at 1.87–1.98 Å
O ×4; neighbours 1 W at 1.87 Å, 1 Te at 1.93 Å
O ×4; neighbours 2 W at 1.86–1.98 Å
O ×4; neighbours 1 Te at 1.98 Å, 2 W at 2.01–2.35 Å
O ×4; neighbours 3 W at 2.04–2.21 Å
O ×4; neighbours 1 W at 1.86 Å, 1 Te at 1.99 Å
O ×4; neighbours 1 W at 1.89 Å, 1 Te at 1.92 Å
O ×4; neighbours 1 W at 1.70 Å
O ×4; neighbours 3 W at 2.01–2.13 Å
O ×4; neighbours 2 W at 1.84–2.04 Å
O ×4; neighbours 2 W at 1.88–1.90 Å
Volume 423.5 Å³ per formula unit, formation energy -1000 kcal/mol

---

YW2TeO8
Space group P-1 (No. 2), 12 atoms in the conventional cell
Cell: a = 4.947 Å, b = 5.736 Å, c = 6.390 Å, α = 108.14 °, β = 107.48 °, γ = 93.81 °
Y ×1; neighbours 6 O at 2.34–2.44 Å
Te ×1; neighbours 2 O at 2.13 Å
W ×2; neighbours 6 O at 1.76–2.16 Å
O ×2; neighbours 1 W at 1.78 Å, 1 Y at 2.34 Å
O ×2; neighbours 1 W at 1.76 Å, 1 Y at 2.44 Å
O ×2; neighbours 2 W at 1.89–2.16 Å, 1 Te at 2.13 Å
O ×2; neighbours 2 W at 1.97–2.12 Å, 1 Y at 2.34 Å
Volume 161.8 Å³ per formula unit, formation energy -615 kcal/mol

---

Zn2WTeO6
Space group Pc (No. 7), 20 atoms in the conventional cell
Cell: a = 5.656 Å, b = 4.941 Å, c = 11.041 Å, β = 119.58 °
Zn ×2; neighbours 3 O at 1.93–1.99 Å
Zn ×2; neighbours 5 O at 1.94–2.14 Å
Te ×2; neighbours 3 O at 2.01–2.14 Å
W ×2; neighbours 6 O at 1.76–2.34 Å
O ×2; neighbours 1 Te at 2.01 Å, 1 W at 2.04 Å, 1 Zn at 2.04 Å
O ×2; neighbours 1 W at 1.78 Å, 1 Zn at 1.93 Å
O ×2; neighbours 1 W at 1.76 Å, 1 Zn at 2.14 Å
O ×2; neighbours 2 Zn at 1.99–2.04 Å, 1 Te at 2.08 Å, 1 W at 2.34 Å
=====

    Generally speaking, if you say that you're not afraid to say it to someone's face, then you're saying that you're willing to deal with the consequences of your words, whatever they may be. Putting someone on ignore, or venting about them online behind their back, completely contradicts that.

    I hope you are able to talk to your friend and resolve your issues.
  • Mr_Knight
    Mr_Knight Posts: 9,532 Member
    Every single time. She would do this kind of stuff, like putting snacks in my face when I would go to her home. specifically for me. I am an inpulse eater and I cannot be around food like that.

(calculated results from elsewhere)
~~~
Relaxed crystal structures (computed, ±0.7 kcal/mol per atom)

AlPO4
Space group R-3 (No. 148), 108 atoms in the conventional cell
Cell: a = 13.764 Å, c = 14.872 Å
Al ×18 at 0.1038 0.4399 0.5631; neighbours 4 O at 1.73 Å
P ×18 at 0.6699 0.5625 0.4410; neighbours 4 O at 1.52 Å
O ×18 at 0.3569 0.0098 0.4994; neighbours 1 P at 1.52 Å, 1 Al at 1.73 Å
O ×18 at 0.0762 0.6699 0.6572; neighbours 1 P at 1.52 Å, 1 Al at 1.73 Å
O ×18 at 0.7812 0.5721 0.4655; neighbours 1 P at 1.52 Å, 1 Al at 1.73 Å
O ×18 at 0.8911 0.8009 0.1241; neighbours 1 P at 1.52 Å, 1 Al at 1.74 Å
Volume 135.6 Å³ per formula unit, formation energy -412 kcal/mol

---

AlPO4
Space group P-1 (No. 2), 36 atoms in the conventional cell
Cell: a = 6.113 Å, b = 7.495 Å, c = 8.547 Å, α = 98.08 °, β = 104.68 °, γ = 102.06 °
Al ×2 at 0.2380 0.3099 0.5814; neighbours 6 O at 1.83–2.05 Å
Al ×2 at 0.5315 0.1041 0.7887; neighbours 5 O at 1.75–1.94 Å
Al ×2 at 0.0174 0.6991 0.9798; neighbours 6 O at 1.78–2.08 Å
P ×2 at 0.9905 0.9931 0.7400; neighbours 4 O at 1.49–1.57 Å
P ×2 at 0.7993 0.4036 0.6561; neighbours 4 O at 1.49–1.58 Å
P ×2 at 0.4772 0.6979 0.8700; neighbours 4 O at 1.50–1.59 Å
O ×2 at 0.0535 0.8577 0.8444; neighbours 1 P at 1.49 Å, 1 Al at 1.79 Å
O ×2 at 0.2240 0.1225 0.7338; neighbours 1 P at 1.57 Å, 2 Al at 1.86–2.05 Å
O ×2 at 0.8620 0.1187 0.8265; neighbours 1 P at 1.57 Å, 2 Al at 1.86–1.94 Å
O ×2 at 0.8282 0.9075 0.5717; neighbours 1 P at 1.49 Å, 1 Al at 1.84 Å
O ×2 at 0.9377 0.4678 0.8450; neighbours 1 P at 1.57 Å, 2 Al at 1.84–2.08 Å
O ×2 at 0.7380 0.5635 0.5844; neighbours 1 P at 1.49 Å, 1 Al at 1.83 Å
O ×2 at 0.9323 0.3006 0.5670; neighbours 1 P at 1.50 Å, 1 Al at 1.83 Å
O ×2 at 0.5606 0.2667 0.6488; neighbours 1 P at 1.58 Å, 2 Al at 1.84–2.02 Å
O ×2 at 0.6440 0.2694 0.9878; neighbours 1 P at 1.59 Å, 2 Al at 1.83–1.98 Å
O ×2 at 0.4775 0.8653 0.7870; neighbours 1 P at 1.53 Å, 1 Al at 1.75 Å
O ×2 at 0.7199 0.6942 0.9616; neighbours 1 P at 1.50 Å, 1 Al at 1.78 Å
O ×2 at 0.3425 0.5199 0.7499; neighbours 1 P at 1.50 Å, 1 Al at 1.85 Å
Volume 60.4 Å³ per formula unit, formation energy -413 kcal/mol

---

AlPO4
Space group Pnn2 (No. 34), 144 atoms in the conventional cell
Cell: a = 13.852 Å, b = 23.681 Å, c = 8.358 Å
Al ×4 at 0.2215 0.8328 0.4244; neighbours 4 O at 1.72–1.74 Å
Al ×4 at 0.3914 0.5560 0.9257; neighbours 4 O at 1.72–1.74 Å
Al ×4 at 0.2229 0.1633 0.9275; neighbours 4 O at 1.72–1.74 Å
Al ×4 at 0.8928 0.7351 0.4255; neighbours 4 O at 1.73 Å
Al ×4 at 0.4019 0.4341 0.4269; neighbours 4 O at 1.73 Å
Al ×4 at 0.1033 0.7346 0.9266; neighbours 4 O at 1.73 Å
P ×4 at 0.1057 0.2655 0.0518; neighbours 4 O at 1.52 Å
P ×4 at 0.2222 0.8356 0.0510; neighbours 4 O at 1.52 Å
P ×4 at 0.1017 0.7317 0.5496; neighbours 4 O at 1.52 Å
P ×4 at 0.5994 0.5670 0.0520; neighbours 4 O at 1.52 Å
P ×4 at 0.7771 0.8375 0.5505; neighbours 4 O at 1.51 Å
P ×4 at 0.8912 0.9430 0.0523; neighbours 4 O at 1.51 Å
O ×4 at 0.1249 0.9953 0.5388; neighbours 1 P at 1.52 Å, 1 Al at 1.73 Å
O ×4 at 0.4921 0.7870 0.4972; neighbours 1 P at 1.52 Å, 1 Al at 1.73 Å
O ×4 at 0.3077 0.3953 0.5064; neighbours 1 P at 1.52 Å, 1 Al at 1.73 Å
O ×4 at 0.6884 0.8178 0.4594; neighbours 1 P at 1.52 Å, 1 Al at 1.73 Å
O ×4 at 0.4013 0.2494 0.2242; neighbours 1 P at 1.52 Å, 1 Al at 1.73 Å
O ×4 at 0.1219 0.0058 0.9443; neighbours 1 P at 1.52 Å, 1 Al at 1.74 Å
O ×4 at 0.6212 0.4612 0.7255; neighbours 1 P at 1.52 Å, 1 Al at 1.73 Å
O ×4 at 0.6355 0.2844 0.4476; neighbours 1 P at 1.53 Å, 1 Al at 1.74 Å
~~~

    So you know you're an "impulse eater" - and you know she'll put food out - but you went over there anyway.

    How is that anybody's fault but your own?
  • Mr_Knight
    Mr_Knight Posts: 9,532 Member
    Ok I was venting. She is a lovely friend. I have moved on, maybe everyone else can too.

    Here's hoping she wanders by MFP and sees this thread.

    Wtf... I am not scared of her and I never say anything I would be afraid to say to someone's face! Unlike you I don't hide behind cartoons... don't bother replying I have hit the ignore button on you.

    Generally speaking, if you say that you're not afraid to say it to someone's face, then you're saying that you're willing to deal with the consequences of your words, whatever they may be. Putting someone on ignore, or venting about them online behind their back, completely contradicts that.

    I hope you are able to talk to your friend and resolve your issues.


    The OP seems to have forgotten she was the one who came on a public forum to talk **** about someone she claims is a "friend".
  • NatalieABH
    Wow ...... I am all for taking personal responsibility and all, but as someone who has worked with addiction a lot I know it's not as simple as that - environment and the people in it are a huge factor in kicking a habit. It's a perfectly plausible idea that OP may have a friend who subconsciously tried to "sabotage" her, there are a lot of people out there who feel inadequate when others improve themselves; it doesn't have to be anything to do with weight.

    OP - my advice would be to not be upset with or confront your friend, she may well be trying to distract you from the self improvement you've embarked upon, completely without thinking; keep your goals and reasons in mind at all time and remember that everyone else has their own reasons for their behaviour. I am sure your friend meant no harm.

    As for everyone else - I think it is very negative to make the individual entirely culpable for their weight gain/ loss. Of course it is only one person feeding themselves, however it is not just a case of "willpower" so much else goes into it and lacking support of friends and family IS sabotaging, whether that be the intent or not. It would be so easy for each of us to beat ourselves up over how unhealthy we have become, but I feel that just leads to a lot of unnecessary self hatred. What we all need to understand is why we got to a place we don't want to be, and sometimes the people and circumstances around us are a huuuuge contributing factor. Doesn't mean it's the fault of others, nor does it mean it isn't our own fault, it's just the way it is.

    Be kind and understanding MFP, a lot of the time it is the lack of kindness and understanding in our lives that result in comforting behaviours such as over eating :)
  • Mr_Knight
    Mr_Knight Posts: 9,532 Member
    Be kind and understanding MFP...

    The OP came on here and publicly trashed a "friend", ascribing all kinds of bad intentions to her/him.

    "Kindness begins at a home", etc.
  • NatalieABH
    Not saying we're not culpable but humans are so much more complicated that just free will ........... else we'd all will ourselves to be how we wanted wouldn't we?

    As for "trashing" a friend who isn't on the forum ; I'd say that's hardly a great crime against said friend. Think everyone ought to be a bit more compassionate. People come here when they're not getting support elsewhere. Don't go feeding them negativity here too.
  • WhatMeRunning
    WhatMeRunning Posts: 3,538 Member
    Even if you want to look at it from the addiction angle, then it is STILL up to the individual.!

    God, grant me the serenity to accept the things I cannot change,
    The courage to change the things I can,
    And the wisdom to know the difference.
  • Risrisris
    Risrisris Posts: 11 Member
    I think that friends and family aren't ready to handle us changing. My husband does most of the cooking and shopping and during the first two weeks in September he made fancy cheeseburgers and other delicious food with tons of fat. He also bought a bag of sour cream and onion potato chips which I tend to eat the whole bag when they are in the house. It wasn't until I took a smaller portion at dinner and got up and made a salad a few weeks in a row that he got the hint. Then he made zucchini lasagna one night and he found out that it was delicious. The next day I made a point to thank him for finding healthy alternatives and how much I appreciated his support. I think that was when he took ownership of his role in my weight loss and now feels part of it instead of an outsider seeing his best friend change. Be strong in your steadfastness and be kind to your friend. You have to guide her as to what support you need.

    That is a great answer!
  • LifeWithPie
    LifeWithPie Posts: 552 Member
    Ok I was venting. She is a lovely friend. I have moved on, maybe everyone else can too.

    Here's hoping she wanders by MFP and sees this thread.

    Wtf... I am not scared of her and I never say anything I would be afraid to say to someone's face! Unlike you I don't hide behind cartoons... don't bother replying I have hit the ignore button on you.'re saying it here because you're afraid to say it to HER face. What am I missing here?